Wednesday, March 26, 2008

The War of the Worlds radio show

Whenever I ever hear anyone mention the 1939 radio show of HG Wells’ War of the World and the panic that ensued, I think of how naive and unsophisticated people must have been back then. But then I find myself stopping and reconsidering … I think of all the conspiracy theories around 911 and how so many people have so many wild ideas about the world. Perhaps we haven’t changed that much. Fear is still king. Today is it terrorism, but in 1939, the stories coming out of Germany were terrifying. Does fear make us naïve or do we just believe anything that comes out of an appliance in our living room?

On Halloween night 1939, Orson Welles and the production staff of CBS’s Mercury Theatre of the Air broadcasted a radio show of HG’ Wells’ sci-fi novel changing the setting from 19th century England to current day New Jersey. The show that night had a musical guest who was periodically interrupted with "news" reports of the Mars invasion. The mock news reports sounded realistic enough for the era. The actors playing the reporters studied Edward R. Morrow’s war reporting and tape of the Hindenburg tragedy to get a realistic feel. The Theatre of the Air was least popular show at that time slot, so Welles timed the news updates, "we interrupt this program," during lolls in the other shows so that they would catch channel surfers’ ears. Because of this, many of the listeners didn’t hear the disclaimer at the beginning of the show. They reported that an army of 7,000 were reduced to 120 by one Martian robot. Panic was widespread. The Trenton, NJ police received over a 2,000 calls that evening and the NY Times switchboard reported 875 calls to confirm the story. Many eyewitnesses reported seeing smoke over New York City and choking due to panic attacks. The town of Concrete, Washington had a power outage in the middle of the show making things a lot worse for them. They didn’t get the disclaimer at the end of the show so some sat in horror, in the dark, for hours.

In February 1949, the show was reproduced in Quito, Ecuador with even worse results. The local militia was mobilized to fight the Martians. When it was revealed as a hoax, a mob attacked the radio studio and 6 people were killed.

Tuesday, March 18, 2008

Edison and the Elephant

Recently someone posted a video on YouTube of Thomas Edison (the founder of GE) electrocuting an elephant. It is not only real but Edison filmed it himself.

What follows is simulation data that someone left in the text.
____________
## Electron affinities of radicals, calculated (isolated molecules, 298.15 K, ±0.6 kcal/mol)

| radical | anion | electron affinity (kcal/mol) |
| --- | --- | --- |
| COc1c(OC(F)(F)F)cc(C(C)C)nc1[N]c1cnco1 | COc1c(OC(F)(F)F)cc(C(C)C)nc1[N-]c1cnco1 | 62.9 |
| COc1c([S])ccc(O)c1NC(C)=O | COc1c([S-])ccc(O)c1NC(C)=O | 56.0 |
| COc1c(S)ccc([O])c1NC(C)=O | COc1c(S)ccc([O-])c1NC(C)=O | 61.7 |
| COc1c(S)ccc(O)c1[N]C(C)=O | COc1c(S)ccc(O)c1[N-]C(C)=O | 71.8 |
| [CH2]C(=O)Nc1c(O)ccc(S)c1OC | [CH2-]C(=O)Nc1c(O)ccc(S)c1OC | 59.4 |
| COc1c([S])nn(C(F)F)c1NS(=O)(=O)c1ccccc1 | COc1c([S-])nn(C(F)F)c1NS(=O)(=O)c1ccccc1 | 68.2 |
| COc1c(S)nn(C(F)F)c1[N]S(=O)(=O)c1ccccc1 | COc1c(S)nn(C(F)F)c1[N-]S(=O)(=O)c1ccccc1 | 83.8 |

* * *

Tautomers (computed, gas phase, 298.15 K, ±1.7 kJ/mol)

tautomer A: tautomer B; ΔH (A to B) (kJ/mol); ΔG (A to B) (kJ/mol); B at equilibrium (%)
COC=C(N)CCCO: COCC(=N)CCCO; -13; -9; 98
COCC(N)=CCCO: COCC(=N)CCCO; -10; -8; 96
COC=C(N)COC(F)(F)F: COCC(=N)COC(F)(F)F; -10; -11; 99
COCC(N)=COC(F)(F)F: COCC(=N)COC(F)(F)F; 0; -1; 61
COC=C(C)N: COCC(C)=N; -7; -7; 95
C=C(N)COC: COCC(C)=N; -14; -17; >99
COCC=C(N)c1cccs1: COCCC(=N)c1cccs1; -9; -10; 98
____________
-- end --

During the 1880’s, Edison, George Westinghouse and Nikola Tesla were going through whats commonly known as the War of the Currents. Edison was a proponent of DC (direct current) while Westinghouse/Tesla had AC (alternating currents). DC was the standard method for the carrying of electric currents in North America at the time but AC was gaining popularity. To discourage the use of AC, Edison started a public campaign to show how dangerous it was. It mostly featured the electrocution of stray cats and dogs, but also a Coney Island elephant (which supposedly had problems and was scheduled for termination anyways). Think of this as like the battle between the Mac and Windows or between Blu-ray and HD-DVD but with the torturing of innocent animals. Edison also commissioned the creation of the first electric chair and referred to the act of electrocution as being "Westinghoused."

Part of the war was personal, Edison owed Tesla a lot of money. Not paying the "talent" appears to be a tenet of the GE philosophy. Westinghouse funded him out of spite. AC is now the standard for the distribution of electrical currents along long distances like from a power plant to your home. While DC is common in very short distances like the electrical system in your car.

Saturday, March 15, 2008

Bats and Bugs in Vermont

What follows is simulation data that someone left in the page.
/*
Conformers, computed (gas phase, atoms numbered as in the SMILES, hydrogens last, machine-learned potential, ±0.4 kJ/mol)

CC[C@@H]1CN[C@@H]2CO[C@H](/C=N/c3ncc(N(C)C)nn3)[C@@H]12

conformer	shape	ΔE (kJ/mol)
1	C1-C2-C3-C4 -64°; O8-C9-C10-N11 140°; C10-N11-C12-N13 144°; C14-C15-N16-C17 167°	0.00
2	C1-C2-C3-C4 -179°; O8-C9-C10-N11 126°; C10-N11-C12-N13 142°; C14-C15-N16-C17 -20°	1.40
3	C1-C2-C3-C4 -63°; O8-C9-C10-N11 146°; C10-N11-C12-N13 -143°; C14-C15-N16-C17 18°	2.42
4	C1-C2-C3-C4 -64°; O8-C9-C10-N11 152°; C10-N11-C12-N13 30°; C14-C15-N16-C17 167°	3.04
5	C1-C2-C3-C4 -65°; O8-C9-C10-N11 152°; C10-N11-C12-N13 26°; C14-C15-N16-C17 -17°	8.22

CC[C@@H]1CN[C@H]2CO[C@@H](/C=N/c3ncc(N(C)C)nn3)[C@@H]12

conformer	shape	ΔE (kJ/mol)
1	C1-C2-C3-C4 -65°; O8-C9-C10-N11 -166°; C10-N11-C12-N13 27°; C14-C15-N16-C17 166°	0.00
2	C1-C2-C3-C4 -174°; O8-C9-C10-N11 -174°; C10-N11-C12-N13 143°; C14-C15-N16-C17 167°	4.16
3	C1-C2-C3-C4 -71°; O8-C9-C10-N11 164°; C10-N11-C12-N13 12°; C14-C15-N16-C17 -18°	7.61
4	C1-C2-C3-C4 -70°; O8-C9-C10-N11 -151°; C10-N11-C12-N13 31°; C14-C15-N16-C17 167°	7.85
5	C1-C2-C3-C4 -177°; O8-C9-C10-N11 -143°; C10-N11-C12-N13 -145°; C14-C15-N16-C17 -168°	10.87

CC[C@@H]1CN[C@H]2CO[C@@H](/C=N\c3ncc(N(C)C)nn3)[C@@H]12

conformer	shape	ΔE (kJ/mol)
1	C1-C2-C3-C4 -76°; O8-C9-C10-N11 167°; C10-N11-C12-N13 -132°; C14-C15-N16-C17 20°	0.00
2	C1-C2-C3-C4 -175°; O8-C9-C10-N11 17°; C10-N11-C12-N13 -112°; C14-C15-N16-C17 23°	0.63
3	C1-C2-C3-C4 -75°; O8-C9-C10-N11 168°; C10-N11-C12-N13 -132°; C14-C15-N16-C17 20°	2.16
4	C1-C2-C3-C4 58°; O8-C9-C10-N11 15°; C10-N11-C12-N13 -109°; C14-C15-N16-C17 43°	8.44

CC[C@@H]1CN[C@@H]2CO[C@@H]2[C@@H]1/C=C\c1cc(/C=N/O)nn1C(=O)O

conformer	shape	ΔE (kJ/mol)
1	C1-C2-C3-C4 -174°; C9-C10-C11-C12 101°; C11-C12-C13-C14 -43°; C14-C15-C16-N17 1°; C16-N17-O18-H42 179°; hydrogen bond O23-H···N19 1.92 Å	0.00
2	C1-C2-C3-C4 -60°; C9-C10-C11-C12 67°; C11-C12-C13-C14 58°; C14-C15-C16-N17 0°; C16-N17-O18-H42 -180°; hydrogen bond O23-H···N19 1.94 Å	3.76
3	C1-C2-C3-C4 -57°; C9-C10-C11-C12 24°; C11-C12-C13-C14 -121°; C14-C15-C16-N17 -1°; C16-N17-O18-H42 -180°; hydrogen bond O23-H···N19 1.90 Å	19.46
4	C1-C2-C3-C4 -59°; C9-C10-C11-C12 142°; C11-C12-C13-C14 121°; C14-C15-C16-N17 0°; C16-N17-O18-H42 -180°; hydrogen bond O23-H···N19 1.90 Å	21.66
5	C1-C2-C3-C4 -55°; C9-C10-C11-C12 126°; C11-C12-C13-C14 45°; C14-C15-C16-N17 -1°; C16-N17-O18-H42 -180°	24.34

CC[C@@H]1CN[C@@H]2CO[C@@H]2[C@H]1/C=C/c1cc(/C=N/O)nn1C(=O)O

conformer	shape	ΔE (kJ/mol)
1	C1-C2-C3-C4 179°; C9-C10-C11-C12 115°; C11-C12-C13-C14 18°; C14-C15-C16-N17 -1°; C16-N17-O18-H42 180°; hydrogen bond O23-H···N19 1.91 Å	0.00
2	C1-C2-C3-C4 55°; C9-C10-C11-C12 -120°; C11-C12-C13-C14 162°; C14-C15-C16-N17 2°; C16-N17-O18-H42 -179°; hydrogen bond O23-H···N19 1.86 Å	7.38
3	C1-C2-C3-C4 -155°; C9-C10-C11-C12 -121°; C11-C12-C13-C14 -16°; C14-C15-C16-N17 180°; C16-N17-O18-H42 -180°; hydrogen bond O23-H···N19 1.89 Å	10.75
4	C1-C2-C3-C4 -168°; C9-C10-C11-C12 -117°; C11-C12-C13-C14 16°; C14-C15-C16-N17 -1°; C16-N17-O18-H42 180°	12.84
5	C1-C2-C3-C4 -77°; C9-C10-C11-C12 126°; C11-C12-C13-C14 -17°; C14-C15-C16-N17 1°; C16-N17-O18-H42 -180°	12.96

CC[C@@H]1CN[C@@H]2CO[C@@H]2[C@H]1/C=C\c1cc(/C=N/O)nn1C(=O)O

conformer	shape	ΔE (kJ/mol)
1	C1-C2-C3-C4 -72°; C9-C10-C11-C12 -111°; C11-C12-C13-C14 43°; C14-C15-C16-N17 -2°; C16-N17-O18-H42 -180°; hydrogen bond O23-H···N19 1.93 Å	0.00
*/

Some bats in Vermont and New York are suffering and dying from a condition that is being called "White Nose Syndrome." The white nose is merely a symptom and not the cause of the disease. Someone in causing them to deplete their fat early while they are hibernating therefore they are starving in their sleep.

This was first discovered last year in a cave west of Albany NY and this year 2 more in NY and one in VT which is scary because this means it is spreading. Since bats eat mostly bugs, expect a buggy summer in northern New England and New York which is not something that I am looking forward to. Also, the long term effect of having more bugs this summer will cause what? More sickness in humans and/live stock? Depletion of plant life?

I am concerned about the bats, of course. They are beautiful, fascinating creatures, but problems like this always have impacts elsewhere just like the mysterious death of bees last summer. I have to remember to hang up my bat house. It is sitting in the yard. Unfortunately, not much else I can do.

Thursday, March 13, 2008

+++
Car cut from copper, Cu44, computed:

Root-mean-square spreads of the atoms along three axes (Å): as cut 3.7 × 2.8 × 2.2, relaxed 2.3 × 2.2 × 1.9

Energy released: 24.2 eV, error not measured

Fish cut from calcium oxide, Ca19O19, heated, 1.5 ps at each temperature:

temperature (K)  bonds left from before heating  pieces  outcome
300              99%                             1       bends but holds
700              99%                             1       bends but holds
1100             96%                             1       bends but holds
1600             93%                             1       bends but holds
2200             71%                             1       rearranges

Relaxed (Å):
Ca -8.66 -3.83 0.60
O -9.23 -1.77 0.82
O -8.41 -3.46 -1.50
Ca -6.26 -3.00 -1.29
O -6.55 -3.32 0.97
Ca -8.99 -1.40 -1.28
O -6.89 -0.81 -0.97
Ca -7.17 -1.12 1.29
O -4.13 -2.39 -0.88
Ca -4.39 -2.79 1.35
Ca -4.74 -0.21 -0.65
O -5.00 -0.61 1.58
Ca -1.97 -1.87 -0.58
O -2.23 -2.17 1.66
O -2.56 0.30 -0.25
Ca -2.88 -0.01 1.98
O 0.17 -1.31 -0.23
Ca -0.08 -1.66 2.06
O 1.40 -1.55 3.90
Ca -0.40 0.87 0.10
O -0.74 0.56 2.33
Ca 1.09 0.76 3.50
O 2.36 2.42 2.81
O 3.92 0.34 -0.44
Ca 2.37 -1.34 -0.12
O 2.12 -0.54 1.97
Ca 3.02 2.02 -1.40
O 1.23 2.39 -0.34
Ca 3.79 1.00 1.82
Ca 1.64 3.65 1.31
O 3.88 -2.76 0.65
Ca 3.53 -2.10 2.93
Ca 5.53 -1.21 0.30
O 5.24 -0.53 2.45
Ca 5.40 -4.18 1.35
O 5.21 -3.50 3.36
O 6.94 -2.70 1.07
Ca 6.72 -2.02 3.10

Heart cut from lithium fluoride, Li18F18, heated, 1.5 ps at each temperature:

temperature (K),bonds left from before heating,pieces,outcome
300,100%,1,bends but holds
700,81%,1,rearranges
1100,86%,1,bends but holds
1600,50%,1,loses its order
2200,31%,1,loses its order
+++


I learned today that the concept of boredom was first introduced by the Germans. I wonder if it was by someone who was reading Goethe. I get bored just thinking about him.

In defense of boredom, I have to say I am grateful for boredom for if not for boredom where would we be? Just think of all the great entertainment we’d be missing.. We’d be really bored.

Entertainment is the biggest industry in the world ... bigger than the defense or medical industries. So our need to be entertained far outweighs our paranoia of death. So when we are not defending against death and working out, we are looking for distractions to stop us from thinking about it. The more terrifying the world gets, the more we need to escape.

The word first appears in English literature in Dicken’s Bleak House. He refers to it a monster, "The fair Volumnia, being one of those sprightly girls who cannot long continue silent without imminent peril of seizure by the dragon Boredom..." So it is something that we battle with. He also refers to it as something we envy when others don’t have it, " the desolation of Boredom and the clutch of Giant Despair, almost hated her own maid for being in spirits." No wonder the house is so bleak! It is full of dragons and spirited maids.

No doubt ... I am quite bored at the moment. If not for MySpace, Facebook, Google, Yahoo, Wikipedia and the like, I know not what I’d do. I am grateful that people were bored enough to create them.

Wednesday, March 5, 2008

Rachel Carson's Legacy

When I was 19 years old back in 1984, I started to attend Bryant College in Smithfield, RI (now called Bryant University). This is a small business school that basically caters to the children of CEOs and other executives, who really didn't do very well in high school, couldn't get into Harvard or any of the other really impressive business schools. My first day on campus, Freshman orientation, I walked through the school parking lot, after parking my '72 Dodge Dart which was overheating, through the smell of new cars. It was one of the first events that happened that quickly informed me that a youngest son of a janitor and a shoe clerk did not belong there.

My biggest motivation for going to college wasn't personal enrichment or intellectual curiosity, I reserve that right for those that can afford not to be employed after they spend $40k on an education. My motivation was to get a good enough education so that I could get the hell out of my neighborhood and never look back. I did not want to be poor. I saw what my parents went through and I would have none of it. I went to Bryant because I could drive to campus just 20 minutes away from my family's house. It served my purpose for upward mobility.

It was a decent education, but not a great one. It wasn't my education that got me where I am today but my network of co-workers. Whenever I find myself in need of a job, I find a friend who refers me to a position that fits my skills. Since they have worked with me, they understand my work ethic and my skills and I generally find a great job this way. This has little to do with my education, but a lot to do with my parents. I attribute this success to them, not to Bryant College.

I attribute one thing to my education that I never planned. At school, I achieved a cynicism about life that I could not have achieved if I had attended a state school and it has served me well. At school, I was exposed to a segment of life that I could have never found elsewhere in my life up to that time. I was exposed to the greediest, most unethical mother-fuckers that I could have ever imagined. They had acquired the art of cheating to the perfection of a masterpiece. I always thought that if they had spent as much time as they did figuring out ways to cheat, as they did to studying, I thinking we would be in a very different world now. Whenever I hear news of unethical and disgusting controversies like Enron or the Keating Five (remember John McCain's corruption), I just have think if the brats I went to school with at Bryant.

The title on my subject line is about Rachel Carson. You must be wondering what this has to do with her. I just listened to Bill Moyer's Journal's podcast about her. I knew her book, Silent Spring, was a landmark non-fiction book that is attributed with jump starting the environmental movement. What I never realized how much resistance the establishment greeted it with. It makes sense, but I never really thought about it before. This year marks the books 45th anniversary and if she were alive today, she'd be 100 this year. Some of the quotes I heard about her from the resistance involve some accusing her of having hormonal problems and a variety of other male chauvinistic comments. One said, "Why would a childless spinster care so much about genetics?" in reference to her chapter on pesticides. Attacks against her came from all sides, from all places on the political spectrum.

Hearing this kind of stuff brings me back. Working against the grain is hard. It was difficult to compete against people who were cheating and getting A's while I was getting C's thanks to the grading curve. They partied all the time while I had to work, sometimes three jobs. It tooks me 7.5 years to graduate due to the lack of funds some semesters. I remember my business ethics class where some of my classmates stated that they took it to know how to get away with "being unethical" ... really ... I am not kidding. I write this today after casting my vote yesterday in the Democratic Primary knowing full-well that the candidate that wins this thing will probably (hopefully) be our next president. They are inheriting a big mess from the current president with the worst record on the environment ever. This is only one of the messes they will inherit from him. Whoever wins will have to have the power to change the minds of people. They will have to a be a great speaker able change people's minds like Lincoln with slavery, like Kennedy with going to the moon. We can achieve great things in this country. Like Rachel Carson, the new president will have to have the ability to face great adversity from all sides. Call me a hope-monger, but I am hoping for a change ... soon.